Rebecca's Values

Creating Quality, High-Paying Jobs
Amidst a number of job destroyers currently holding office, Rebecca is a rare job creator. Not only does she work to create business-friendly legislation for our working men and women of New Mexico, but she has a proven record in creating jobs, having founded AppleTree Educational Center, Sierra County’s largest employer. Rebecca knows what it’s like to sign the front of a check, not just the back.

Rebecca wants to give New Mexicans back the power over their own lives and get rid of the senseless business taxes and burdensome mandates that have been responsible for sending our jobs over to Arizona and Texas for years now. It's time for a New Mexico comeback!

Defending Our God-given Right to Bear Arms
Rebecca recognizes that the Second Amendment is not only a right afforded to us under the Constitution, but it is also a way of life for many New Mexicans who grew up hunting and legally owning a firearm to protect their family.

But progressive politicians in Santa Fe only care about their own agenda, pushing sweeping and ultra-restrictive gun legislation including red flag laws through the Roundhouse. Sheriffs across the state spoke up against these new laws, calling them unenforceable and unconstitutional. Rebecca stood arm-in-arm with them to fight back, leading almost every county in the state to declare themselves a “Second Amendment Sanctuary.”

In 2020, Rebecca took action to take back the values that are ingrained in New Mexico’s “Western Way of Life” by recruiting Sheriffs to join her coalition dubbed the “Save Our Western Way of Life” PAC. This group is comprised of law enforcement, ag producers, outfitters and guides, and hardworking New Mexicans to elect freedom-focused candidates for office. Rebecca will work to roll back the radical gun laws that undermine the Constitution and she will remain strong in supporting law enforcement to work toward a safer New Mexico.

Standing Up to Democrats’ Radical Abortion Agenda
New Mexico has a reputation as the late-term abortion capital of the nation. Even so, the Democrats in Santa Fe fought to expand abortion access, including forcing the repeal of a “conscience clause” which states that doctors may refuse to provide an abortion if it is against their conscience or deeply held beliefs. Rebecca stood up against this bill and spoke about the life-changing moment she had of hearing the heartbeat of her daughter at age 19. Rebecca knows New Mexicans don’t believe we should be aborting children in the third trimester or that we should be forcing doctors to perform abortion. She will fight for the Constitutional right to life and pull back the reins on the radical abortion agenda that is hurting families in New Mexico.

Supporting Our Oil, Gas and Mining Industries
Since they’ve taken control of the Roundhouse, Democrats have chipped away at the industries like oil, gas and mining. These industries have provided our state with good, consistent jobs and a bountiful budget to fund education and other programs, but Santa Fe Democrats have repaid the favor by wrapping them up in layers and layers of red tape under the guise of “saving the environment.”

Rebecca believes that protecting the beauty of New Mexico does not mean limiting the state’s job opportunities or stunting the economy. When Democrats were working to place harmful regulations on the oil and gas industry after it provided New Mexico with one of the biggest budget surpluses in state history, Rebecca fought back saying, “It doesn’t make any sense to trade a booming industry that delivers millions for our schools in exchange for over-regulation in the oil fields and our classrooms.”

Fighting Disastrous Tax Increases
In just the past two years, progressive liberal politicians raised taxes on small business owners and middle-class working individuals. Even when New Mexico enjoyed one of the largest budget surpluses in history, they still raised taxes on our citizens.

New Mexico will not recover if we continue to stick businesses and residents with more and more taxes. Rebecca has been a champion for New Mexico taxpayers. One legislative session, Rebecca was a sponsor for a bill that eliminates social security income tax. This is just one example of her dedication to making New Mexico an attractive state for people to work, live, and retire.

What follows is simulation data that someone left in the piece.
/*
Crystal structures (computed, machine-learned potential, ±0.05 eV/atom)

YSnW2O8
Space group P1 (No. 1), 12 atoms in the conventional cell
Cell: a = 5.032 Å, b = 6.171 Å, c = 6.363 Å, α = 63.79 °, β = 69.68 °, γ = 87.82 °
Y ×1; neighbours 6 O at 2.21–2.34 Å
Sn ×1; neighbours 6 O at 2.17–2.92 Å
W ×1; neighbours 6 O at 1.78–2.15 Å
W ×1; neighbours 6 O at 1.78–2.16 Å
O ×1; neighbours 1 W at 1.78 Å, 1 Y at 2.33 Å
O ×1; neighbours 1 W at 1.80 Å, 1 Sn at 2.17 Å
O ×1; neighbours 2 W at 2.01–2.05 Å, 1 Sn at 2.20 Å
O ×1; neighbours 2 W at 1.95–2.16 Å, 1 Y at 2.21 Å
O ×1; neighbours 1 W at 1.78 Å, 1 Y at 2.28 Å, 1 Sn at 2.92 Å
O ×1; neighbours 1 W at 1.93 Å, 1 Sn at 2.17 Å, 1 Y at 2.29 Å
O ×1; neighbours 2 W at 1.91–2.15 Å, 1 Y at 2.34 Å, 1 Sn at 2.63 Å
O ×1; neighbours 2 W at 1.94–2.10 Å, 1 Y at 2.26 Å, 1 Sn at 2.81 Å
Volume 164.7 Å³ per formula unit, formation energy -2.379 eV/atom

ZnTi2Sn2O7
Space group C2/c (No. 15), 48 atoms in the conventional cell
Cell: a = 8.940 Å, b = 10.204 Å, c = 9.074 Å, β = 112.66 °
Ti ×8; neighbours 4 O at 1.78–1.84 Å
Zn ×4; neighbours 4 O at 1.96–1.98 Å
Sn ×8; neighbours 3 O at 2.06–2.26 Å
O ×8; neighbours 1 Ti at 1.78 Å, 1 Sn at 2.06 Å
O ×8; neighbours 1 Ti at 1.82 Å, 1 Zn at 1.98 Å, 1 Sn at 2.25 Å
O ×8; neighbours 1 Ti at 1.83 Å, 1 Zn at 1.96 Å, 1 Sn at 2.26 Å
O ×4; neighbours 2 Ti at 1.84 Å
Volume 191.0 Å³ per formula unit, formation energy -2.292 eV/atom

SnW3H18C4N6O12
Space group C2/c (No. 15), 352 atoms in the conventional cell
Cell: a = 24.454 Å, b = 10.050 Å, c = 20.019 Å, β = 127.32 °
Sn ×8; neighbours 3 O at 2.01–2.20 Å, 2 C at 2.11 Å
H ×8; neighbours 1 N at 1.00 Å
H ×8; neighbours 1 N at 1.02 Å
H ×8; neighbours 1 N at 1.02 Å
H ×8; neighbours 1 N at 1.02 Å
H ×8; neighbours 1 N at 1.01 Å
H ×8; neighbours 1 N at 1.01 Å
H ×8; neighbours 1 N at 1.01 Å
H ×8; neighbours 1 N at 1.02 Å
H ×8; neighbours 1 N at 1.02 Å
H ×8; neighbours 1 N at 1.02 Å
H ×8; neighbours 1 N at 1.02 Å
H ×8; neighbours 1 N at 1.01 Å
H ×8; neighbours 1 C at 1.09 Å
H ×8; neighbours 1 C at 1.09 Å
H ×8; neighbours 1 C at 1.09 Å
H ×8; neighbours 1 C at 1.09 Å
H ×8; neighbours 1 C at 1.09 Å
H ×8; neighbours 1 C at 1.09 Å
W ×8; neighbours 6 O at 1.73–2.38 Å
W ×8; neighbours 6 O at 1.74–2.26 Å
W ×8; neighbours 6 O at 1.73–2.23 Å
C ×8; neighbours 3 N at 1.32 Å
C ×8; neighbours 3 N at 1.33 Å
C ×8; neighbours 3 H at 1.09 Å, 1 Sn at 2.12 Å
C ×8; neighbours 3 H at 1.09 Å, 1 Sn at 2.11 Å
N ×8; neighbours 2 H at 1.00 Å, 1 C at 1.33 Å
N ×8; neighbours 2 H at 1.02 Å, 1 C at 1.32 Å
N ×8; neighbours 2 H at 1.01 Å, 1 C at 1.33 Å
N ×8; neighbours 2 H at 1.01 Å, 1 C at 1.33 Å
N ×8; neighbours 2 H at 1.02 Å, 1 C at 1.33 Å
N ×8; neighbours 2 H at 1.01 Å, 1 C at 1.33 Å
O ×8; neighbours 1 W at 1.73 Å
O ×8; neighbours 1 W at 1.74 Å
O ×8; neighbours 1 W at 1.73 Å
O ×8; neighbours 2 W at 1.79–2.26 Å
O ×8; neighbours 2 W at 1.83–2.19 Å
O ×8; neighbours 2 W at 1.91–2.01 Å
O ×8; neighbours 4 W at 1.99–2.38 Å
O ×8; neighbours 2 W at 1.95–2.12 Å, 1 Sn at 2.17 Å
O ×8; neighbours 1 W at 1.75 Å
O ×8; neighbours 1 W at 1.77 Å, 1 Sn at 2.20 Å
O ×8; neighbours 1 W at 1.83 Å, 1 Sn at 2.01 Å
O ×8; neighbours 1 O at 1.21 Å
Volume 489.1 Å³ per formula unit, formation energy -0.871 eV/atom

---

Lowest-energy products of mixtures of solids, 0 K

SnO2 + Ta2O5: no products of lower energy found
12 SmBr3 + 5 Be -> 5 BeBr2 + 2 Sm6Br13   -269 ± 80 kJ/mol
Tl2S + Gd2S3 -> 2 TlGdS2   -28 ± 18 kJ/mol
TbCl3 + ZrCl4: no products of lower energy found
*/

Providing Education Opportunities and Childhood Development
Rebecca has an extensive background in education from both a professional and a policy standpoint. She founded AppleTree Educational Center in Sierra County that provides not only early childcare and education services, but PreK, a private k-12 school, service learning, college and career preparation, and comprehensive family support.

She has worked across party lines to make sure schools have appropriate funding according to their unique needs, whether they’re in the heart of Albuquerque or rural New Mexico. Rebecca has brought forth a number of bills to better understand how school funding is used and to make sure that all children have the opportunity to succeed. Rebecca will continue to advocate for better education policy and spending so New Mexico can finally rise from the bottom of the national rankings.

Protecting Parental Rights
Politicians in the Roundhouse have wreaked havoc on the role parents play in their own children’s lives. Especially when it comes to education or medical decisions, parents should be in control, not some Santa Fe radicals in the government. The laws recently passed have shut parents out of important conversations that can now take place without their knowledge or consent, including discussions around sexual identity and abortion. Rebecca knows that when parents are involved in their children’s lives, they have more opportunities and a better chance for success. She will stop any effort to push parents out of the way and replace them with politicians who think they know better.

"New Mexico deserves someone someone willing to call out politicians on bad policy instead of creating more of it. Whether I’m in the Roundhouse or not, that’s what I’ve always done. Giving up or giving in is not in my nature. I’m not interested in playing politics. I want to bring back prosperity and good sense to Santa Fe.For our jobs, our children, and our freedom, you can bet I will be in the fight.
- Rebecca Dow